Tuesday, September 28, 2010

Tug of War

Follow my heart and do what makes me happy?
Follow my head and do what is practical and the resposible thing to do?

Why can't I find a neutral middle ground where these two can coexist

Why do I find myself always having to choose one or the other?

When I choose to follow my heart and emotions I am always left feeling
uneasy and unsure if that is the right thing to do. My heart is happy
but I am also plagued with guilt, doubt, and worry.

When I choose to follow my head and the practical road I always find
myself feeling sad, empty and withering inside.

I want to be happy but I can't ignore the practical side of things.

I want to be resposible and know that things are being taken care of
but I can't ignore the yearnings and cries of my emotional heart.

I am constantly at war with myself and I don't know how to deal with
it anymore. I don't want to deal with it anymore.

I've finally met someone that makes me happy and I want to find out
further if he is the one, the soul mate I have been searching for. But
if I can't resolve my inner war issues I can't whole heartedly and
confidently move forward with him.

Right now choosing him will mean following my heart instead of my
head. But my current situation with the divorce pending and the lack
of a job is calling out that I should be prudent and practical

He makes me happier than anyone has ever been able to. He has awaken
emotions in me that I thought I would never again have the chance to
experience. He comforts my heart and I feel myself healing inside when
I am with him. He has allowed me to finally forget about Him, someone
I have been carrying inside and pining after for the past 15 years.

I want to be able to step to his side and walk that path with him
wholeheartedly without reservations or doubt. I want to know what it
means to truely be accepted for who I am and be loved completely for
it. I want to be able let me heart love someone again. To have the
overflowing desire to care for that person and accept all that he is
without fear or doubt.

Because of him I want this tug of war with myself to end. I want to
call a truce and reconcile my head with my heart.

Sunday, September 26, 2010

Beginning of a Resolution

Finally broached the topic.

It happened the following day after I wrote the last post. Not the way I intended or have preferred but at least it came out. Actually told him that I want a divorce and that I don't love him and that I never did.

As far as I can tell he seemed shocked by it at first and possibly went into denial. But when I decided to say those words I was very clear about what I wanted and needed to do. And I have not yet once regretted that decision. I can't really remember very well what happened or even if anything happened in the weeks that followed. Just that I got increasingly annoyed at everything he did or didn't bother to do around the house such as not switching off the kitchen lights after he was done night after night.

Several weeks later we had another confrontation and this time I reiterated that I wanted a divorce. But he kept on bringing up points and issues about my behaviour and work ethics that in my opinion has got no bearings on my wanting to get a divorce. He blamed me for not wanting to make this marriage work and for dumping all the shit from work onto him. I'll admit that perhaps the timing was a little off in relation to the business. But then again is there ever a perfect time for such things?

Since that last confrontation we don't speak to each other any more. He very arrogantly said that he wants us to go for marriage counselling so that a third party can perhaps explain it to him more clearly why I wanted a divorce and that it's not entirely my fault that we are splitting up. But up till this day I have not heard anything from him.

He said that he didn't want to end this marriage but have not once shown me any efforts in trying to convince me otherwise. On the other hand he was more concerned about the fact that he would now have to shoulder the business on his own again since I was obviously not going to continue working with him. Which leads me to think that perhaps all these years I was more of a convenient and low cost help for his business than an actual wife.

However all these are irrelevant since the main issue here is not so much how he treated me or what he did or didn't do, but more about me finally being honest with my feelings and not suppressing them anymore.

After finally coming to this decision and having had the courage to verbalize the words I felt a great sense of relief and release of pressure. Even though I realize that the road will not be smooth going and that I would have to face many obstacles and objections to this decision, I am certain that I will not waver from it. It is going to be tough, and so far the objections have already come in. But I know that as difficult as it may be this is what I need to do to free myself from the depression cycle and self deprecating mind set that I have locked myself in for so many years.

My faith does tell me otherwise and in order to have closure and a resolution to that point I have decided for the first time in my life to go for counselling. I'll be going on my own as I see it as a step I need to take for myself. Whether or not he will be involved further down the road I don't know. At this point I don't need or want him involved. The only thing that could make me not go ahead with the divorce will have to be divine intervention. Although I am praying that He will not subject me to staying on in this marriage. And that He will release me from this bond.

Tuesday, August 03, 2010

Fear and doubt

What is the whole point of me doing this to myself?
Why can't I pluck up the courage to talk to him straight on and ask
for what I believe to be rightfully mine?
Why do I doubt that I have a right to those things? That I have the
right to the money and the camera?
I feel my heart cringe everytime I think of asking him to return my share.
Why am I such a coward?!
All I know how to do is keep quiet and fume to myself. While I wait
and stall he is moving on without me bit by bit and by doing so he is
gaining the upper hand.
Why can't I just tell him what I want honestly?
Why am I so afraid of the confrontation that will ensue?
Why am I so afraid of confrontations of any kind?
I just want my money and to move with my plans. But I am stuck due to
my own fear of getting into an argument with him.
I can just hear him going all offensive and justifying why he doesn't
have to return the money to me or that I don't have claim to the
I am not good with confrontations and arguements of this sort. My mind
can't work fast enough to counter with logical come backs. It takes a
while for me to digest and formulate good responses. That's why I hate
to get into such situations. Above all things I hate to look and feel
stupid the most. I hate to be embarrassed.
I wish there was someone who would fight this battle for me. But I
know that this is something I will have to face myself.
However that acknowledgement holds little comfort for me. In fact it
only adds to the fear that I feel inside.
I know that I should be firm in pursuing the goal that I have planned
and use that as the strength around which I form my resolve. Yet I
can't seem to gather up enough strength and courage to overcome the
hurdle of even broaching the subject. I find myself finding one excuse
after another to stall and delay speaking to him.
I would like for us to discuss this calmly but knowing him and my own
tendency to keep quiet when I can't counter fast enough, any
conversation will only turn into a one sided arguement with him doing
most of the speaking under the pretense of presenting a logic and
I simply want to take my share back. Why is it so difficult to open my
mouth and ask?
Why should I be so afraid to defend what should be mine?
Why should I find it difficult to defend what should be mine if I
truely believe that it should be mine?
I am tired of all this. I just want to move on.
I have been subjecting myself to this agony for the past 7 years. That
should be enough right?
7 years. That's another 7 years of wasted time and youth.
Why do I keep doing these things to myself?
Why do I keep wasting away the precious time of my youth by not having
th courage to follow my heart and follow through with anything?
I know for certain that I want a divorce for I can no longer bear to
be around him.
No matter how much or how hard I try I just can't find or create the
feelings of love and passion for him.
Which is also one of th reasons why I find it so hard to talk to him
now. I can't even stand to look at him. Everything that does come out
of my mouth are curt and spiteful even though I didn't really mean for
it to be that way.
I don't want to broach the topic by being curt and offensive.
I wish I could go through a third person who can help me convey my requests.
Should I write out my requests instead? Would that perhaps really be
the better approach in this case?

Tuesday, June 15, 2010


Have never felt such hopeless despair and darkness.

Lost time, lost youth, lost love.

The time has come for me to make the decision.

It hurts that I have no one to turn to and confide in regarding this matter.

The tears are there but somehow they won't fall.

If only I had more courage, perhaps then it might be just a little easier to bear.

I need to know that it is not too late for me. That I still have time.

Where do I go from here?

The past is out of reach, the present and future are in darkness.

I am envious of those who are in the prime of their youth and lament on how I have wasted my so callously.

What do I do now? What can I do now? What should I do now?

I want to right the mistakes I have made throughout my whole life but don't know how or where to begin.

I'm tired of living with all these regrets but I don't know how to move on.

Write out the material further down again, unchanged.

+++
# Electron affinities of radicals (computed, isolated molecules, 298.15 K, from a machine-learned potential, ±2 kJ/mol)

| radical | anion | electron affinity (kJ/mol) |
| --- | --- | --- |
| CC(=O)OC1CCCC(O[O])C1 | CC(=O)OC1CCCC(O[O-])C1 | 145 |
| [CH2]C(=O)OC1CCCC(Cc2ccccc2)C1 | [CH2-]C(=O)OC1CCCC(Cc2ccccc2)C1 | 183 |
| [CH2]C(=O)OC1CCCC(F)C1 | [CH2-]C(=O)OC1CCCC(F)C1 | 191 |
| [CH2]C(=O)OC1CCCC(Cl)C1 | [CH2-]C(=O)OC1CCCC(Cl)C1 | 195 |
| [CH2]C(=O)OC1CCCC(OO)C1 | [CH2-]C(=O)OC1CCCC(OO)C1 | 217 |

-----

Reaction enthalpies from bond strengths, calculated (gas phase, 298.15 K, bond dissociation enthalpies in kcal/mol, ±0.6 kcal/mol)

CC(=O)Oc1cscc1C(N)=O + C (methane) → CC(=O)Oc1cscc1C + NC=O (formamide); broken C-C in CC(=O)Oc1cscc1C(N)=O 105.2, C-H in C (methane) 104.7; formed C-C in CC(=O)Oc1cscc1C 107.9, C-H in NC=O (formamide) 93.8; ΔH 209.9 - 201.7 = 8.2 kcal/mol

-----

**Proton affinities, computed (gas phase, 298.15 K, machine-learned potential, ±2 kJ/mol)**

**FC(F)C1CNCS1**

| ion formed | atom | proton affinity (kJ/mol) |
| --- | --- | --- |
| FC(F)C1C[NH2+]CS1 | N | 890.6 |
| FC(F)C1CNC[SH+]1 | S | 827.2 |

**FC(F)C1NCC1Br**

| ion formed | atom | proton affinity (kJ/mol) |
| --- | --- | --- |
| FC(F)C1[NH2+]CC1Br | N | 891.3 |

**FC(F)C1NCCC1COc1nnns1**

| ion formed | atom | proton affinity (kJ/mol) |
| --- | --- | --- |
| FC(F)C1[NH2+]CCC1COc1nnns1 | N | 907.7 |
| FC(F)C1NCCC1COc1n[nH+]ns1 | N | 861.5 |
| FC(F)C1NCCC1COc1nn[nH+]s1 | N | 841.9 |

**FC(F)C1NCCCN1**

| ion formed | atom | proton affinity (kJ/mol) |
| --- | --- | --- |
| FC(F)C1NCCC[NH2+]1 | N | 933.1 |
+++

# Electron affinities of radicals (computed, isolated molecules, 298.15 K, from a machine-learned potential, ±2 kJ/mol)

| radical | anion | electron affinity (kJ/mol) |
| --- | --- | --- |
| CC(=O)OC1CCCC(O[O])C1 | CC(=O)OC1CCCC(O[O-])C1 | 145 |
| [CH2]C(=O)OC1CCCC(Cc2ccccc2)C1 | [CH2-]C(=O)OC1CCCC(Cc2ccccc2)C1 | 183 |
| [CH2]C(=O)OC1CCCC(F)C1 | [CH2-]C(=O)OC1CCCC(F)C1 | 191 |
| [CH2]C(=O)OC1CCCC(Cl)C1 | [CH2-]C(=O)OC1CCCC(Cl)C1 | 195 |
| [CH2]C(=O)OC1CCCC(OO)C1 | [CH2-]C(=O)OC1CCCC(OO)C1 | 217 |

-----

Reaction enthalpies from bond strengths, calculated (gas phase, 298.15 K, bond dissociation enthalpies in kcal/mol, ±0.6 kcal/mol)

CC(=O)Oc1cscc1C(N)=O + C (methane) → CC(=O)Oc1cscc1C + NC=O (formamide); broken C-C in CC(=O)Oc1cscc1C(N)=O 105.2, C-H in C (methane) 104.7; formed C-C in CC(=O)Oc1cscc1C 107.9, C-H in NC=O (formamide) 93.8; ΔH 209.9 - 201.7 = 8.2 kcal/mol

-----

**Proton affinities, computed (gas phase, 298.15 K, machine-learned potential, ±2 kJ/mol)**

**FC(F)C1CNCS1**

| ion formed | atom | proton affinity (kJ/mol) |
| --- | --- | --- |
| FC(F)C1C[NH2+]CS1 | N | 890.6 |
| FC(F)C1CNC[SH+]1 | S | 827.2 |

**FC(F)C1NCC1Br**

| ion formed | atom | proton affinity (kJ/mol) |
| --- | --- | --- |
| FC(F)C1[NH2+]CC1Br | N | 891.3 |

**FC(F)C1NCCC1COc1nnns1**

| ion formed | atom | proton affinity (kJ/mol) |
| --- | --- | --- |
| FC(F)C1[NH2+]CCC1COc1nnns1 | N | 907.7 |
| FC(F)C1NCCC1COc1n[nH+]ns1 | N | 861.5 |
| FC(F)C1NCCC1COc1nn[nH+]s1 | N | 841.9 |

**FC(F)C1NCCCN1**

| ion formed | atom | proton affinity (kJ/mol) |
| --- | --- | --- |
| FC(F)C1NCCC[NH2+]1 | N | 933.1 |